[Data]
=====
Mixtures of solids and their lowest-energy products at 0 K (computed, machine-learned potential)

CdTe + Sr ⟶ Cd + SrTe
Formation energies (kJ/mol): CdTe −102.5; Sr 0.0; Cd 0.0; SrTe −390.1.
ΔE = 1×(0.0) + 1×(−390.1) − 1×(−102.5) − 1×(0.0) ≈ −288 ± 11 kJ/mol

CaF2 + Cu: no products of lower energy found

AcCl3 + VCl5: no products of lower energy found

4 FeCl3 + 4 WCl4 ⟶ 3 FeCl2 + 2 WCl6 + FeW2Cl10
Formation energies (kJ/mol): FeCl3 −409; WCl4 −467; FeCl2 −345; WCl6 −613; FeW2Cl10 −1281.
ΔE = 3×(−345) + 2×(−613) + 1×(−1281) − 4×(−409) − 4×(−467) = −38 ± 30 kJ/mol

BeS + Ba ⟶ Be + BaS
Formation energies (kJ/mol): BeS −257.7; Ba 0.0; Be 0.0; BaS −473.4.
ΔE = 1×(0.0) + 1×(−473.4) − 1×(−257.7) − 1×(0.0) ≈ −216 ± 10 kJ/mol

EuS + Fe: no products of lower energy found
=====

[Task]
How many lines further up contain "BaS"?

[Answer]
2